[Exercise]
Copy the lines further down exactly.

[Given]
<<<
## Polymorphs of RbMg6Sn (calculated, machine-learned potential, ±1.2 kcal/mol)

A) Pm, 231.6 Å³ per formula unit, relative energy 0.0 kcal/mol; a = 6.258 Å, b = 4.948 Å, c = 15.084 Å, β = 97.4 °
   Rb: 9 to 12 Mg at 3.40–4.13 Å, 2 to 4 Sn at 3.66–4.09 Å, 2 Rb at 4.95 Å
   Mg: 5 to 9 Mg at 2.94–3.51 Å, 0 to 2 Sn at 2.78–3.39 Å, 0 to 4 Rb at 3.40–4.13 Å
   Sn: 5 to 8 Mg at 2.78–3.39 Å, 2 to 4 Rb at 3.66–4.09 Å

B) Pm, 214.6 Å³ per formula unit, relative energy 15.5 kcal/mol; a = 6.664 Å, b = 5.164 Å, c = 6.664 Å, β = 110.6 °
   Rb: 12 Mg at 3.31–3.73 Å, 2 Sn at 3.89–3.92 Å, 2 Rb at 5.16 Å
   Mg: 7 to 8 Mg at 3.05–3.48 Å, 0 to 2 Sn at 3.10–3.19 Å, 2 Rb at 3.31–3.73 Å
   Sn: 8 Mg at 3.10–3.19 Å, 2 Rb at 3.89–3.92 Å

* * *

## Polymorphs of RbMg6W

a) P-6m2, 181.2 Å³ per formula unit, energy above the lowest 6.1 kcal/mol
   Rb: 12 Mg at 3.20–3.22 Å, 6 W at 4.49 Å, 2 Rb at 5.12 Å
   Mg: 8 Mg at 2.87–3.52 Å, 2 W at 3.05 Å, 2 Rb at 3.20 Å
   Mg: 8 Mg at 3.02–3.37 Å, 2 W at 3.20 Å, 2 Rb at 3.22 Å
   W: 12 Mg at 3.05–3.20 Å, 6 Rb at 4.49 Å
b) P4/mmm, 194.3 Å³ per formula unit, energy above the lowest 0.0 kcal/mol
   Rb: 12 Mg at 3.35–3.51 Å, 2 Rb at 4.32 Å, 4 W at 4.74 Å
   Mg: 8 Mg at 3.23 Å, 2 W at 3.35 Å, 2 Rb at 3.35 Å
   Mg: 6 Mg at 2.80–3.23 Å, 2 W at 2.93 Å, 2 Rb at 3.51 Å
   W: 12 Mg at 2.93–3.35 Å, 4 Rb at 4.74 Å

* * *

## Polymorphs of RbMg6WO8 (±10 kJ/mol)

A) P4/mmm, 178.7 Å³ per formula unit, energy above the lowest 594.2 kJ/mol; a = 4.488 Å, c = 8.871 Å
   Rb: 6 O at 2.24–2.42 Å
   Mg: 6 O at 2.11–2.33 Å
   W: 6 O at 2.02–2.24 Å
   O: 0 to 2 W at 2.02–2.24 Å, 4 to 6 Mg at 2.11–2.33 Å, 0 to 2 Rb at 2.24–2.42 Å
B) P1, 195.5 Å³ per formula unit, energy above the lowest 0.0 kJ/mol; a = 4.049 Å, b = 4.049 Å, c = 11.927 Å, α = 91.4 °, β = 90.1 °, γ = 90.0 °
   Rb: 5 O at 2.87–3.15 Å
   Mg: 5 to 6 O at 2.01–2.32 Å
   W: 5 O at 2.02–2.31 Å
   O: 1 to 6 Mg at 2.01–2.32 Å, 0 to 2 Rb at 2.87–3.15 Å, 0 to 2 W at 2.02–2.31 Å

* * *

## Polymorphs of RbMg6YO8 (±7 meV/atom)

A) P4/mmm, 188.1 Å³ per formula unit, energy above the lowest 312 meV/atom
   Rb: 6 O at 2.28–2.42 Å
   Y: 6 O at 2.11–2.28 Å
   Mg: 6 O at 2.10–2.43 Å
   O: 0 to 2 Y at 2.11–2.28 Å, 4 to 6 Mg at 2.10–2.43 Å, 0 to 2 Rb at 2.28–2.42 Å
B) P1, 214.0 Å³ per formula unit, energy above the lowest 0 meV/atom
   Rb: 5 O at 2.59–3.70 Å
   Y: 5 O at 2.14–2.68 Å
   Mg: 5 to 6 O at 1.96–2.35 Å
   O: 0 to 6 Mg at 1.96–2.35 Å, 0 to 2 Y at 2.14–2.68 Å, 0 to 2 Rb at 2.59–3.70 Å

* * *

## Polymorphs of RbMg6Zr (±1.2 kcal/mol)

A) P-6m2, 205.5 Å³ per formula unit, energy above the lowest 0.0 kcal/mol
   Rb: 12 Mg at 3.34–3.37 Å, 6 Zr at 4.69 Å, 2 Rb at 5.23 Å
   Mg: 6 Mg at 3.13–3.26 Å, 2 Rb at 3.34 Å, 2 Zr at 3.37 Å
   Mg: 6 Mg at 3.18–3.26 Å, 2 Zr at 3.20 Å, 2 Rb at 3.37 Å
   Zr: 12 Mg at 3.20–3.37 Å, 6 Rb at 4.69 Å
B) P4/mmm, 215.2 Å³ per formula unit, energy above the lowest 1.8 kcal/mol
   Rb: 12 Mg at 3.42–3.56 Å, 2 Rb at 4.60 Å, 4 Zr at 4.84 Å
   Mg: 8 Mg at 3.35 Å, 2 Zr at 3.42 Å, 2 Rb at 3.42 Å
   Mg: 6 Mg at 2.99–3.35 Å, 2 Zr at 3.12 Å, 2 Rb at 3.56 Å
   Zr: 12 Mg at 3.12–3.42 Å, 4 Rb at 4.84 Å

* * *

## Polymorphs of RbMgBr3O6 (±7 meV/atom)

1) Cc, 225.4 Å³ per formula unit, relative energy 0 meV/atom
   Rb: 6 O at 2.85–3.42 Å, 2 Br at 3.34–3.37 Å
   Mg: 5 O at 1.95–2.57 Å
   Br: 1 to 2 O at 1.72–1.83 Å, 0 to 2 Rb at 3.34–3.37 Å
   O: 0 to 1 O at 1.21 Å, 0 to 1 Mg at 1.95–2.57 Å, 0 to 2 Rb at 2.85–3.42 Å, 0 to 1 Br at 1.72–1.83 Å
>>>

[Solution]
## Polymorphs of RbMg6Sn (calculated, machine-learned potential, ±1.2 kcal/mol)

A) Pm, 231.6 Å³ per formula unit, relative energy 0.0 kcal/mol; a = 6.258 Å, b = 4.948 Å, c = 15.084 Å, β = 97.4 °
   Rb: 9 to 12 Mg at 3.40–4.13 Å, 2 to 4 Sn at 3.66–4.09 Å, 2 Rb at 4.95 Å
   Mg: 5 to 9 Mg at 2.94–3.51 Å, 0 to 2 Sn at 2.78–3.39 Å, 0 to 4 Rb at 3.40–4.13 Å
   Sn: 5 to 8 Mg at 2.78–3.39 Å, 2 to 4 Rb at 3.66–4.09 Å

B) Pm, 214.6 Å³ per formula unit, relative energy 15.5 kcal/mol; a = 6.664 Å, b = 5.164 Å, c = 6.664 Å, β = 110.6 °
   Rb: 12 Mg at 3.31–3.73 Å, 2 Sn at 3.89–3.92 Å, 2 Rb at 5.16 Å
   Mg: 7 to 8 Mg at 3.05–3.48 Å, 0 to 2 Sn at 3.10–3.19 Å, 2 Rb at 3.31–3.73 Å
   Sn: 8 Mg at 3.10–3.19 Å, 2 Rb at 3.89–3.92 Å

* * *

## Polymorphs of RbMg6W

a) P-6m2, 181.2 Å³ per formula unit, energy above the lowest 6.1 kcal/mol
   Rb: 12 Mg at 3.20–3.22 Å, 6 W at 4.49 Å, 2 Rb at 5.12 Å
   Mg: 8 Mg at 2.87–3.52 Å, 2 W at 3.05 Å, 2 Rb at 3.20 Å
   Mg: 8 Mg at 3.02–3.37 Å, 2 W at 3.20 Å, 2 Rb at 3.22 Å
   W: 12 Mg at 3.05–3.20 Å, 6 Rb at 4.49 Å
b) P4/mmm, 194.3 Å³ per formula unit, energy above the lowest 0.0 kcal/mol
   Rb: 12 Mg at 3.35–3.51 Å, 2 Rb at 4.32 Å, 4 W at 4.74 Å
   Mg: 8 Mg at 3.23 Å, 2 W at 3.35 Å, 2 Rb at 3.35 Å
   Mg: 6 Mg at 2.80–3.23 Å, 2 W at 2.93 Å, 2 Rb at 3.51 Å
   W: 12 Mg at 2.93–3.35 Å, 4 Rb at 4.74 Å

* * *

## Polymorphs of RbMg6WO8 (±10 kJ/mol)

A) P4/mmm, 178.7 Å³ per formula unit, energy above the lowest 594.2 kJ/mol; a = 4.488 Å, c = 8.871 Å
   Rb: 6 O at 2.24–2.42 Å
   Mg: 6 O at 2.11–2.33 Å
   W: 6 O at 2.02–2.24 Å
   O: 0 to 2 W at 2.02–2.24 Å, 4 to 6 Mg at 2.11–2.33 Å, 0 to 2 Rb at 2.24–2.42 Å
B) P1, 195.5 Å³ per formula unit, energy above the lowest 0.0 kJ/mol; a = 4.049 Å, b = 4.049 Å, c = 11.927 Å, α = 91.4 °, β = 90.1 °, γ = 90.0 °
   Rb: 5 O at 2.87–3.15 Å
   Mg: 5 to 6 O at 2.01–2.32 Å
   W: 5 O at 2.02–2.31 Å
   O: 1 to 6 Mg at 2.01–2.32 Å, 0 to 2 Rb at 2.87–3.15 Å, 0 to 2 W at 2.02–2.31 Å

* * *

## Polymorphs of RbMg6YO8 (±7 meV/atom)

A) P4/mmm, 188.1 Å³ per formula unit, energy above the lowest 312 meV/atom
   Rb: 6 O at 2.28–2.42 Å
   Y: 6 O at 2.11–2.28 Å
   Mg: 6 O at 2.10–2.43 Å
   O: 0 to 2 Y at 2.11–2.28 Å, 4 to 6 Mg at 2.10–2.43 Å, 0 to 2 Rb at 2.28–2.42 Å
B) P1, 214.0 Å³ per formula unit, energy above the lowest 0 meV/atom
   Rb: 5 O at 2.59–3.70 Å
   Y: 5 O at 2.14–2.68 Å
   Mg: 5 to 6 O at 1.96–2.35 Å
   O: 0 to 6 Mg at 1.96–2.35 Å, 0 to 2 Y at 2.14–2.68 Å, 0 to 2 Rb at 2.59–3.70 Å

* * *

## Polymorphs of RbMg6Zr (±1.2 kcal/mol)

A) P-6m2, 205.5 Å³ per formula unit, energy above the lowest 0.0 kcal/mol
   Rb: 12 Mg at 3.34–3.37 Å, 6 Zr at 4.69 Å, 2 Rb at 5.23 Å
   Mg: 6 Mg at 3.13–3.26 Å, 2 Rb at 3.34 Å, 2 Zr at 3.37 Å
   Mg: 6 Mg at 3.18–3.26 Å, 2 Zr at 3.20 Å, 2 Rb at 3.37 Å
   Zr: 12 Mg at 3.20–3.37 Å, 6 Rb at 4.69 Å
B) P4/mmm, 215.2 Å³ per formula unit, energy above the lowest 1.8 kcal/mol
   Rb: 12 Mg at 3.42–3.56 Å, 2 Rb at 4.60 Å, 4 Zr at 4.84 Å
   Mg: 8 Mg at 3.35 Å, 2 Zr at 3.42 Å, 2 Rb at 3.42 Å
   Mg: 6 Mg at 2.99–3.35 Å, 2 Zr at 3.12 Å, 2 Rb at 3.56 Å
   Zr: 12 Mg at 3.12–3.42 Å, 4 Rb at 4.84 Å

* * *

## Polymorphs of RbMgBr3O6 (±7 meV/atom)

1) Cc, 225.4 Å³ per formula unit, relative energy 0 meV/atom
   Rb: 6 O at 2.85–3.42 Å, 2 Br at 3.34–3.37 Å
   Mg: 5 O at 1.95–2.57 Å
   Br: 1 to 2 O at 1.72–1.83 Å, 0 to 2 Rb at 3.34–3.37 Å
   O: 0 to 1 O at 1.21 Å, 0 to 1 Mg at 1.95–2.57 Å, 0 to 2 Rb at 2.85–3.42 Å, 0 to 1 Br at 1.72–1.83 Å